[Given]
'''
Relaxed crystal structures (calculated, ±5 kJ/mol per atom)

### TcPt3
Space group I4/mmm (No. 139), 8 atoms in the conventional cell
Cell: a = 3.864 Å, c = 7.851 Å
Tc ×2; neighbours 12 Pt at 2.73–2.75 Å
Pt ×4; neighbours 8 Pt at 2.73–2.75 Å, 4 Tc at 2.75 Å
Pt ×2; neighbours 4 Tc at 2.73 Å, 8 Pt at 2.75 Å
Volume 58.6 Å³ per formula unit, formation energy -47 kJ/mol

### Tc3Pt
Space group P-6m2 (No. 187), 4 atoms in the conventional cell
Cell: a = 2.741 Å, c = 8.798 Å
Tc ×1; neighbours 12 Tc at 2.68–2.74 Å
Tc ×2; neighbours 9 Tc at 2.68–2.74 Å, 3 Pt at 2.74 Å
Pt ×1; neighbours 6 Pt at 2.74 Å, 6 Tc at 2.74 Å
Volume 57.3 Å³ per formula unit, formation energy -36 kJ/mol

### Tc3Pt
Space group P6_3/mmc (No. 194), 8 atoms in the conventional cell
Cell: a = 5.491 Å, c = 4.362 Å
Tc ×6; neighbours 8 Tc at 2.62–2.87 Å, 4 Pt at 2.74 Å
Pt ×2; neighbours 12 Tc at 2.74 Å
Volume 56.9 Å³ per formula unit, formation energy -112 kJ/mol

* * *

Crystal structures (calculated, from a machine-learned potential, ±1.2 kcal/mol per atom)

### K3Rh
Space group I4/mmm (No. 139), 8 atoms in the conventional cell
Cell: a = 5.671 Å, c = 8.187 Å
K ×4 at 0.5000 0.0000 0.7500; neighbours 4 Rh at 3.50 Å, 10 K at 3.50–4.09 Å
K ×2 at 0.0000 0.0000 0.5000; neighbours 8 K at 3.50 Å, 6 Rh at 4.01–4.09 Å
Rh ×2 at 0.0000 0.0000 0.0000; neighbours 14 K at 3.50–4.09 Å
Volume 131.6 Å³ per formula unit, formation energy 61 kcal/mol

### K3Rh
Space group C2/m (No. 12), 8 atoms in the conventional cell
Cell: a = 9.851 Å, b = 5.683 Å, c = 6.356 Å, β = 90.19 °
K ×2 at 0.5000 0.5000 0.5000; neighbours 2 Rh at 3.18 Å, 8 K at 4.11–5.07 Å
K ×4 at 0.3334 0.0000 0.1103; neighbours 3 Rh at 3.36 Å, 7 K at 3.57–5.07 Å
Rh ×2 at 0.5000 0.5000 0.0000; neighbours 8 K at 3.18–3.36 Å
Volume 177.9 Å³ per formula unit, formation energy 60 kcal/mol

### K3Ru
Space group I4/mmm (No. 139), 8 atoms in the conventional cell
Cell: a = 5.987 Å, c = 8.807 Å
K ×4 at 0.5000 0.0000 0.7500; neighbours 4 Ru at 3.72 Å, 10 K at 3.72–4.40 Å
K ×2 at 0.0000 0.0000 0.5000; neighbours 8 K at 3.72 Å, 4 Ru at 4.23 Å
Ru ×2 at 0.5000 0.5000 0.5000; neighbours 12 K at 3.72–4.23 Å
Volume 157.8 Å³ per formula unit, formation energy 105 kcal/mol

### K2S
Space group Fm-3m (No. 225), 12 atoms in the conventional cell
Cell: a = 7.348 Å
K ×8 at 0.2500 0.2500 0.7500; neighbours 4 S at 3.18 Å
S ×4 at 0.5000 0.0000 0.0000; neighbours 8 K at 3.18 Å
Volume 99.2 Å³ per formula unit, formation energy -87 kcal/mol

* * *

## Crystal structures (computed, from a machine-learned potential, ±0.7 kcal/mol per atom)

Ba3SrNd2Ir2O12
Space group P1 (No. 1), 20 atoms in the conventional cell
Cell: a = 5.951 Å, b = 5.955 Å, c = 8.377 Å, α = 89.86 °, β = 89.66 °, γ = 89.43 °
Ba ×1 at 0.2534 0.7497 0.5003; neighbours 12 O at 2.73–3.21 Å
Ba ×1 at 0.7489 0.2489 0.9996; neighbours 12 O at 2.77–3.28 Å
Ba ×1 at 0.7548 0.2554 0.5004; neighbours 12 O at 2.79–3.40 Å
Sr ×1 at 0.2371 0.7469 0.9990; neighbours 12 O at 2.64–3.32 Å
Nd ×1 at 0.7474 0.7522 0.7511; neighbours 6 O at 2.26–2.29 Å
Nd ×1 at 0.2526 0.2477 0.2487; neighbours 6 O at 2.26–2.29 Å
Ir ×1 at 0.7517 0.7482 0.2475; neighbours 6 O at 1.95–1.97 Å
Ir ×1 at 0.2486 0.2518 0.7526; neighbours 6 O at 1.96 Å
O ×1 at 0.2770 0.2118 0.5202; neighbours 1 Ir at 1.97 Å, 1 Nd at 2.29 Å, 4 Ba at 2.76–3.21 Å
O ×1 at 0.7939 0.7115 0.0176; neighbours 1 Ir at 1.95 Å, 1 Nd at 2.26 Å, 2 Sr at 2.65–3.32 Å, 2 Ba at 2.77–3.21 Å
'''

[Exercise]
Give each line before this that contains "per".

[Solution]
Relaxed crystal structures (calculated, ±5 kJ/mol per atom)
Volume 58.6 Å³ per formula unit, formation energy -47 kJ/mol
Volume 57.3 Å³ per formula unit, formation energy -36 kJ/mol
Volume 56.9 Å³ per formula unit, formation energy -112 kJ/mol
Crystal structures (calculated, from a machine-learned potential, ±1.2 kcal/mol per atom)
Volume 131.6 Å³ per formula unit, formation energy 61 kcal/mol
Volume 177.9 Å³ per formula unit, formation energy 60 kcal/mol
Volume 157.8 Å³ per formula unit, formation energy 105 kcal/mol
Volume 99.2 Å³ per formula unit, formation energy -87 kcal/mol
## Crystal structures (computed, from a machine-learned potential, ±0.7 kcal/mol per atom)